Hi All, just wondering, I've been trying to source some certified gluten free cornmeal in the UK. The one packet I bought had in tiny print 'may contain traces of gluten' which I only saw after I'd used it, and I had already had a reaction to it. So I passed it on to non-coeliac friends. I've been looking online and even the so-called 'gluten free' websites state that their gluten free cornmeal is packed in a 'non-gluten free environment'. Well that's nae use!! Any ideas out there? Thanks in advance!
certified gluten free cornmeal in UK? - Gluten Free Guerr...
certified gluten free cornmeal in UK?

avoid...figure out something else to eat...I just had my biopsies last week...so I have only been GF since Friday, but if I have a neg reaction the food is out...period...I have found that I can find information regarding GF items available at my favorite store by googling the store on the internet then looking for the link on their website for GF....the information is out there...if you can't find YOUR particular store, look for ANY store...it will give you a list of safe foods/items...main thing on another stores website is that they will list BRAND NAMES of safe foods...so this is universal....hope this helps....(I have done this, printed out, and shared all I have found with my family who also have been effected and couldn't figure out the problem/Dr's no clue, etc) good luck
If you join the coeliac uk site they have a list of foods that are ok to use.. . coeliac.org.uk/
Thank you to both mitchellbarbara and janie_com. for your various replies. I'm afraid I do not trust coeliac uk site as their listings often contain items that I find disagree with me and would not use. I was rather hoping to find someone who may themselves have sourced certified gluten-free cornmeal in the UK. I'm wondering if it's like trying to source certified gluten free lentils and other pulses. As far as I know the easily available items (from supermarkets) are all packaged in non-gluten free environments to cross-contamination possibilities are quite high. Thanks for your replies anyway.
found some today at a food conference...but before you get all excited minimum order is five tons!
Have you looked at Natco products? natco-online.com/acatalog/R...
+++
Relaxed crystal structure (calculated, machine-learned potential, ±0.7 kcal/mol per atom)

NaCdP3O9
Space group P2_12_12_1 (No. 19), 224 atoms in the conventional cell
Cell: a = 14.514 Å, b = 14.580 Å, c = 14.796 Å
O ×4; neighbours 1 P at 1.48 Å, 1 Cd at 2.23 Å, 1 Na at 2.37 Å
O ×4; neighbours 2 P at 1.58 Å
O ×4; neighbours 2 P at 1.59 Å
O ×4; neighbours 1 P at 1.48 Å, 1 Cd at 2.27 Å, 1 Na at 2.42 Å
O ×4; neighbours 2 P at 1.59 Å
O ×4; neighbours 1 P at 1.48 Å, 1 Cd at 2.29 Å, 1 Na at 2.42 Å
O ×4; neighbours 1 P at 1.48 Å, 1 Cd at 2.21 Å, 1 Na at 2.65 Å
O ×4; neighbours 2 P at 1.58 Å
O ×4; neighbours 1 P at 1.48 Å, 1 Cd at 2.27 Å, 1 Na at 2.54 Å
O ×4; neighbours 1 P at 1.49 Å, 1 Cd at 2.23 Å, 1 Na at 2.39 Å
O ×4; neighbours 1 P at 1.49 Å, 1 Cd at 2.20 Å, 1 Na at 2.29 Å
O ×4; neighbours 1 P at 1.48 Å, 1 Cd at 2.25 Å
O ×4; neighbours 2 P at 1.59 Å
O ×4; neighbours 2 P at 1.59 Å
O ×4; neighbours 1 P at 1.48 Å, 1 Cd at 2.26 Å, 1 Na at 2.41 Å
O ×4; neighbours 1 P at 1.49 Å, 1 Cd at 2.27 Å, 1 Na at 2.44 Å
O ×4; neighbours 2 P at 1.59 Å
O ×4; neighbours 1 P at 1.49 Å, 1 Cd at 2.30 Å, 1 Na at 2.33 Å
O ×4; neighbours 1 P at 1.48 Å, 1 Cd at 2.20 Å, 1 Na at 2.61 Å
O ×4; neighbours 1 P at 1.48 Å, 1 Cd at 2.23 Å, 1 Na at 2.92 Å
O ×4; neighbours 1 P at 1.48 Å, 1 Cd at 2.25 Å, 1 Na at 2.34 Å
O ×4; neighbours 2 P at 1.59 Å
O ×4; neighbours 1 P at 1.49 Å, 1 Cd at 2.26 Å, 1 Na at 2.45 Å
O ×4; neighbours 1 P at 1.48 Å, 1 Cd at 2.27 Å, 1 Na at 2.48 Å
O ×4; neighbours 2 P at 1.60 Å
O ×4; neighbours 1 P at 1.48 Å, 1 Cd at 2.21 Å, 1 Na at 2.40 Å
O ×4; neighbours 1 P at 1.48 Å, 1 Cd at 2.28 Å, 1 Na at 2.50 Å
O ×4; neighbours 2 P at 1.57 Å
O ×4; neighbours 2 P at 1.60 Å
O ×4; neighbours 1 P at 1.48 Å, 1 Cd at 2.27 Å, 1 Na at 2.42 Å
O ×4; neighbours 1 P at 1.48 Å, 1 Cd at 2.26 Å, 1 Na at 2.38 Å
O ×4; neighbours 1 P at 1.49 Å, 1 Cd at 2.30 Å, 1 Na at 2.42 Å
O ×4; neighbours 1 P at 1.49 Å, 1 Cd at 2.24 Å, 1 Na at 2.49 Å
O ×4; neighbours 2 P at 1.59 Å
O ×4; neighbours 1 P at 1.48 Å, 1 Cd at 2.28 Å, 1 Na at 2.70 Å
O ×4; neighbours 1 P at 1.49 Å, 1 Cd at 2.22 Å, 1 Na at 2.32 Å
Na ×4; neighbours 6 O at 2.39–2.92 Å
Na ×4; neighbours 6 O at 2.34–2.54 Å
Na ×4; neighbours 6 O at 2.29–2.70 Å
Na ×4; neighbours 5 O at 2.32–2.65 Å
P ×4; neighbours 4 O at 1.48–1.59 Å
P ×4; neighbours 4 O at 1.48–1.60 Å
P ×4; neighbours 4 O at 1.48–1.59 Å
P ×4; neighbours 4 O at 1.48–1.59 Å
P ×4; neighbours 4 O at 1.48–1.59 Å
P ×4; neighbours 4 O at 1.48–1.59 Å
P ×4; neighbours 4 O at 1.48–1.60 Å
P ×4; neighbours 4 O at 1.48–1.60 Å
P ×4; neighbours 4 O at 1.48–1.60 Å
P ×4; neighbours 4 O at 1.48–1.60 Å
P ×4; neighbours 4 O at 1.49–1.60 Å
P ×4; neighbours 4 O at 1.48–1.59 Å
Cd ×4; neighbours 6 O at 2.20–2.29 Å
Cd ×4; neighbours 6 O at 2.20–2.28 Å
Cd ×4; neighbours 6 O at 2.22–2.28 Å
Cd ×4; neighbours 6 O at 2.21–2.30 Å
Volume 195.7 Å³ per formula unit, formation energy -769 kcal/mol

* * *

Relaxed crystal structure (±3 kJ/mol per atom)

NaCd4P3O12
Space group Pnma (No. 62), 80 atoms in the conventional cell
Cell: a = 6.610 Å, b = 15.005 Å, c = 10.067 Å
Na ×4 at 0.0462 0.2500 0.2166
Cd ×8 at 0.3557 0.0955 0.0614
Cd ×8 at 0.1650 0.8918 0.1607
P ×8 at 0.6522 0.9327 0.6328
P ×4 at 0.5070 0.2500 0.9133
O ×4 at 0.7387 0.2500 0.8948
O ×4 at 0.4434 0.2500 0.0599
O ×8 at 0.5779 0.6633 0.1464
O ×8 at 0.4006 0.9836 0.2846
O ×8 at 0.1751 0.0465 0.4690
O ×8 at 0.2821 0.1398 0.2707
O ×8 at 0.5218 0.4002 0.4563
Volume 249.6 Å³ per formula unit, formation energy -4272 kJ/mol
+++
(end of the data)
I use natco fine cornmeal and have been fine, I am very sensitive. I don't get glutened. Meanioni - I am talking about cornmeal not cornstarch - so bread etc rather than custard. Coarse cornmeal is easy to find but not fine.

Thanks LoisParker! I might give it a go!

Sorry Lois, that will teach me to slow down when I read next time
Would make interesting (but rather lumpy) custard though
used have a gross breakfast cereal fed to me sometimes as a child in India - like hot wet sand.....
If you mean polenta, then Italian/international shops may have something. I found Divella brand in my local Italian and Greek shops, which is gluten free and I think you can get a brand called De Cecco in some places too.